
First Ladies Get Corner Spot in History

Times Staff Writer

Presidents get their own libraries. John Kennedy’s overlooks Boston Harbor. Franklin Roosevelt’s overlooks the Hudson River. Ronald Reagan wanted his at Stanford University, but he had to settle for Simi Valley.

And presidential wives? They get a corner in the Cerritos Public Library.

It is believed to be the only municipal book depository in the country dedicated to the nation’s First Ladies and containing a First Ladies Collection. The section was created at the behest of local women, who insisted that the library, built in 1973, memorialize the contributions of women to community life.

National Enquirer Clippings

Forget that much of the archival material--most notably that about Jacqueline Kennedy Onassis--consists of clippings from the National Enquirer.


Forget that under a picture of Mary Harrison someone put the date of her death as four years before she married Benjamin.

In Cerritos one can quickly find out what kind of woman married Calvin Coolidge--a man so aloof that humorist Dorothy Parker, upon learning he was dead, quipped, “How can they tell?”

Grace Coolidge, according to her biographer, was a “lively extrovert” and a teacher of deaf children who as First Lady became their spokeswoman and helped secure them a right to education.


In Cerritos you can find out almost as quickly which of the nation’s First Ladies had a degree in geology and spoke Mandarin Chinese.

It was one of five languages spoken by Lou Henry Hoover, who met her mining-engineer husband, Herbert, at Stanford University and after their marriage followed him to China where he worked.

Want to know how Presidents romanced First Ladies? Look to the collection for two books of love letters by Woodrow Wilson--to first wife, Ellen, and second wife, Edith. Wilson called both of them “my own darling.”


Soap opera writers in search of new material can check out “Cannibals of the Heart,” a title that at least sounds more titillating than the “The Guiding Light.”

“Cannibals” chronicles the “Who’s-Afraid-of-Virginia-Woolf”-like marriage of John Quincy Adams and wife, Louisa, whose sense of identity within the illustrious Adams family was so fragile that she titled her diary “The Adventures of a Nobody” and once suggested that “hanging and marriage” were a lot alike.

Accommodations to History

The First Ladies Committee of the Friends of the Cerritos Library realized, though, when it began hanging First Lady portraits on the library walls that it would have to make some accommodations to history.

Presidents often had more than one wife so the committee decreed that its portrait gallery be open to all presidential wives, not just First Ladies.

The gallery includes Rachael Jackson, the love of Andrew’s life, who was buried in the gown she would have worn to the Inaugural Ball. She became ill and died before her husband could take the oath of office.

The presidential wives’ designation also explains why Alice Roosevelt and Caroline Fillmore made it to the wall of the library, if not to the White House. Alice died 17 years before husband, Teddy, and his second wife, Edith, moved to 1600 Pennsylvania Ave. Caroline did not marry Millard Fillmore until five years after he and first wife, Abigail, who later died, moved out. But there is no picture yet of actress Jane Wyman, the first presidential ex-wife.


Some friends of the library, said Annette Creasy, a founding member of the library auxiliary group, have privately pondered the Wyman issue. The group is sensitive, Creasy said, to rumors that there might be a “rift” between Reagan’s first wife, Wyman, and Nancy Reagan. The issue, Creasy suggested, will probably be resolved after everyone involved is dead.

The First Ladies collection--170 books, 41 gold-framed pictures, six scrapbooks of news clippings and memorabilia that includes a pale pink leather handbag that belonged to Mamie Eisenhower--is a mother lode of First Family trivia.

Among the books: “Dog Days at the White House: The Outrageous Memoirs of the Presidential Kennel Keeper.” Among the news clippings: a story about Margaret Wilson, daughter of Woodrow. She moved to India and joined a religious cult.

Julie Eisenhower’s biography of mother Pat Nixon is in the book collection, along with a tell-all tome about her called the “Lonely Lady of San Clemente.” For real First Lady pathos, though, read “The Insanity File.” It is about Mary Todd Lincoln’s commitment to an asylum in her later years.

Pat Nixon’s tenure in the White House helped spur the city to dedicate its library to First Ladies. Richard Nixon’s wife spent part of her high school days in Cerritos when it was still called Dairy Valley. And, until the Watergate scandal when an unknown arsonist burned it down, the house in which she lived stood in the South Street park named for her.

The City Council accepted the idea of establishing the collection, Creasy said, only after the women played up the Pat Nixon connection and did research to show that Cerritos would be the only city that dedicated its library to First Ladies and had a First Ladies collection inside.


**Request**
One line further on contains "Rotational constants". Quote it in full.

**Material**
'''
Vibrations of CCc1nc2ccc(C3CC3)cc2[nH]1, C12H14N2 (calculated, isolated molecules, harmonic):

Vibrational wavenumbers, cm⁻¹: 14, 47, 97, 129, 151, 202, 226, 265, 273, 316, 383, 422, 431, 459, 460, 545, 604, 646, 667, 705, 734, 774, 796, 802, 827, 832, 849, 855, 910, 930, 965, 971, 975, 1040, 1050, 1059, 1073, 1095, 1109, 1132, 1148, 1169, 1206, 1206, 1237, 1252, 1295, 1307, 1321, 1350, 1371, 1413, 1420, 1453, 1476, 1490, 1491, 1502, 1510, 1514, 1542, 1592, 1629, 1680, 3033, 3053, 3070, 3128, 3144, 3145, 3147, 3164, 3176, 3178, 3205, 3230, 3243, 3674
Zero-point energy: 6.446 eV
Entropy at 298.15 K (vibrations below 60 cm^-1 counted as 60): 457.2 J/(mol K)
Rotational constants (GHz): 2.745, 0.313, 0.290
'''

**Reply**
Rotational constants (GHz): 2.745, 0.313, 0.290